# Exercise
Count the lines below that hold "formation".

# Given
+++
# Crystal structures (calculated, from a machine-learned potential, ±1.2 kcal/mol per atom)

ErAg2Cd
Space group Fm-3m (No. 225), 16 atoms in the conventional cell
Cell: a = 6.852 Å
Er ×4 at 0.0000 0.5000 0.5000; neighbours 8 Ag at 2.97 Å, 6 Cd at 3.43 Å
Cd ×4 at 0.5000 0.5000 0.5000; neighbours 8 Ag at 2.97 Å, 6 Er at 3.43 Å
Ag ×8 at 0.7500 0.7500 0.7500; neighbours 4 Cd at 2.97 Å, 4 Er at 2.97 Å, 6 Ag at 3.43 Å
Volume 80.4 Å³ per formula unit, formation energy -26 kcal/mol

---

EuAg2Cd
Space group Fm-3m (No. 225), 16 atoms in the conventional cell
Cell: a = 7.136 Å
Eu ×4 at 0.0000 0.0000 0.5000; neighbours 8 Ag at 3.09 Å, 6 Cd at 3.57 Å
Cd ×4 at 0.0000 0.0000 0.0000; neighbours 8 Ag at 3.09 Å, 6 Eu at 3.57 Å
Ag ×8 at 0.7500 0.2500 0.7500; neighbours 4 Eu at 3.09 Å, 4 Cd at 3.09 Å, 6 Ag at 3.57 Å
Volume 90.8 Å³ per formula unit, formation energy -17 kcal/mol

---

EuAgCd
Space group C2/m (No. 12), 12 atoms in the conventional cell
Cell: a = 11.006 Å, b = 4.820 Å, c = 7.604 Å, β = 130.06 °
Eu ×4 at 0.0525 0.5000 0.8041; neighbours 6 Ag at 3.24–3.76 Å, 6 Cd at 3.41–3.51 Å, 6 Eu at 3.83–4.82 Å
Cd ×4 at 0.3300 0.5000 0.3962; neighbours 3 Ag at 2.82–2.94 Å, 1 Cd at 2.98 Å, 6 Eu at 3.41–3.51 Å
Ag ×4 at 0.1574 0.0000 0.2061; neighbours 1 Ag at 2.80 Å, 3 Cd at 2.82–2.94 Å, 6 Eu at 3.24–3.76 Å
Volume 77.2 Å³ per formula unit, formation energy -21 kcal/mol

---

AgCd3Zr3F20
Space group P6_3/m (No. 176), 54 atoms in the conventional cell
Cell: a = 10.514 Å, c = 8.331 Å
Zr ×6 at 0.7225 0.1369 0.7500; neighbours 7 F at 1.99–2.10 Å
Cd ×6 at 0.4341 0.2700 0.2500; neighbours 7 F at 2.18–2.44 Å
Ag ×2 at 0.0000 0.0000 0.7500; neighbours 5 F at 2.08–2.30 Å
F ×6 at 0.5504 0.1841 0.7500; neighbours 2 Zr at 2.10 Å
F ×12 at 0.1444 0.4245 0.4886; neighbours 1 Zr at 1.99 Å, 1 Cd at 2.18 Å
F ×6 at 0.9645 0.1987 0.2500; neighbours 1 Zr at 2.08 Å, 1 Ag at 2.30 Å, 1 Cd at 2.31 Å
F ×6 at 0.7197 0.9452 0.2500; neighbours 1 Zr at 2.04 Å, 1 Cd at 2.25 Å
F ×2 at 0.0000 0.0000 0.5000; neighbours 2 Ag at 2.08 Å
F ×6 at 0.4137 0.4739 0.7500; neighbours 1 Zr at 2.07 Å, 2 Cd at 2.35–2.44 Å
F ×2 at 0.3333 0.6667 0.7500; neighbours 3 Cd at 2.19 Å
Volume 398.7 Å³ per formula unit, formation energy -1958 kcal/mol

---

AgCd2GaSe2S2
Space group Pm (No. 6), 8 atoms in the conventional cell
Cell: a = 6.772 Å, b = 4.038 Å, c = 7.249 Å, β = 90.95 °
Cd ×1 at 0.0460 0.5000 0.8208; neighbours 2 S at 2.43–2.75 Å, 2 Se at 2.64 Å
Cd ×1 at 0.5114 0.5000 0.1648; neighbours 2 S at 2.41–2.65 Å, 2 Se at 2.60 Å
Ga ×1 at 0.0211 0.0000 0.3300; neighbours 2 Se at 2.36–2.39 Å, 2 S at 2.44 Å
Ag ×1 at 0.5102 0.0000 0.6837; neighbours 2 S at 2.45 Å, 2 Se at 2.60 Å
Se ×1 at 0.3700 0.0000 0.3469; neighbours 1 Ga at 2.36 Å, 2 Cd at 2.60 Å, 1 Ag at 2.60 Å
Se ×1 at 0.8898 0.0000 0.6338; neighbours 1 Ga at 2.39 Å, 1 Ag at 2.60 Å, 2 Cd at 2.64 Å
S ×1 at 0.4035 0.5000 0.8461; neighbours 2 Cd at 2.41 Å, 2 Ag at 2.45 Å
S ×1 at 0.9031 0.5000 0.1738; neighbours 2 Ga at 2.44 Å, 2 Cd at 2.65–2.75 Å
Volume 198.2 Å³ per formula unit, formation energy -109 kcal/mol

---

AgCd2GaSe2S2
Space group Cm (No. 8), 16 atoms in the conventional cell
Cell: a = 14.989 Å, b = 4.033 Å, c = 7.226 Å, β = 116.37 °
Cd ×2 at 0.6696 0.5000 0.4992; neighbours 3 Se at 2.54–2.70 Å, 1 S at 2.55 Å
Cd ×2 at 0.6916 0.0000 0.0536; neighbours 1 S at 2.50 Å, 3 Se at 2.53–2.63 Å
Ga ×2 at 0.9376 0.5000 0.0789; neighbours 3 S at 2.24–2.42 Å, 1 Se at 2.42 Å
Ag ×2 at 0.9532 0.0000 0.6199; neighbours 3 S at 2.54–2.62 Å, 1 Se at 2.62 Å
+++

# Solution
5